I have already mentioned to you the Arrival of the Massachusetts State Ship Mars & I suppose both Mr Austin & Capt Samson have told you her Situation; I need not therefore make any further Introduction to this Letter, which I shall confine to that Subject.
It seems the State expected Mr Austin would have succeeded in obtaining a Loan, or at least in obtaining a Quantity of Goods on the States Credit, & so sure were they of his Success that they have not made the smallest Provision for his Failure. In consequence of this incautious Proceeding the Ship is here at a heavy daily Expence, considerable Sums to be paid to the Officers & Crew per Agreement, & in want of great Supplies of every kind, without any Means of answering these Demands; in this Situation the only Method that occurs to me is to get as much Freight, payable here, as will defray the Ships Expences, and send her back again as soon as possible. There will remain in the Arsenal after I have taken what I can put in the Marquis de la Fayettes Hold a Quantity perhaps about 20,000 old Gun Barrells with an equal Number of Bayonnetts & Locks, besides 30 Casks of Flints & the Anchors that were bought in the Time of Mr Deanes Administration for our 74 Gun Ships, which may together make an Object of an hundred Tons. It will be a public Benefit to send all these Things to America, for every Gun Barrell will be in use as soon as it gets there, & while they remain here they are as useless as if they had never been bought, It will also be a Benefit to the State to have their Ship sent back again without incurring a Debt, & I think you will be willing to do a Service to the State when you serve the Public in general at the same Time. If therefore you will consent to give this Freight we may probably in addition find private Freight sufficient to pay her Charges. The Price per Ton I think should be more than what I pay the Marquis de la Fayette, because my Tonnage is reckoned by measuring the Ship, which makes it, I suppose, about a quarter dearer than measuring the Goods, and indeed 250 Livres per Ton is as cheap, if not cheaper, than any Ship would now take Freight at. If the Marquis de la Fayette should not be able to take all the Saltpetre & other Articles, I may perhaps be able to give the Mars something more, but I would not choose to promise more than what comes more from the Arsenal, till the great Ship is loaded. Another Circumstance which I think makes this Scheme eligible is the Expiration of the Lease of the Arsenal at Christmas next, when Mr Schweighauser will be obliged to put you to the Expence of another Store & considerable Porterage. If you do not choose to make any Conditions about the Freight it may be left to be settled between Congress & the Massachusetts State, you advancing, on Accot of the State, sufficient money to dispatch the Ship; by this Mode the State will still owe the Money to Congress even if the Ship is taken, by the other the Freight being due on the Ships sailing, it will be a certain Expence to Congress whether the Ship arrives or not.— These are considerations which may be worth while between two Merchants, but as Congress & the State are both public Bodies, who have the same Interests, they may not be necessary, & either one or the other may be adopted. I thought of this Plan as the only one which would at once Serve the Public & releive the State, some time ago, but I did not choose to propose it till I saw Mr Austin, & he now thinks as I do.
The text is interrupted here by a data listing:
'''
## Crystal structure (computed, ±1.2 kcal/mol per atom)

### SmGe5
Space group Immm (No. 71), 12 atoms in the conventional cell
Cell: a = 3.966 Å, b = 6.113 Å, c = 9.752 Å
Sm ×2 at 0.0000 0.5000 0.0000; neighbours 14 Ge at 3.06–3.47 Å, 2 Sm at 3.97 Å
Ge ×8 at 0.5000 0.2074 0.8307; neighbours 5 Ge at 2.54–2.87 Å, 3 Sm at 3.14–3.47 Å
Ge ×2 at 0.0000 0.0000 0.0000; neighbours 8 Ge at 2.87 Å, 2 Sm at 3.06 Å
Volume 118.2 Å³ per formula unit, formation energy -38 kcal/mol

* * *

## Crystal structures (±0.05 eV/atom)

### YSnGe
Space group Cmcm (No. 63), 12 atoms in the conventional cell
Cell: a = 4.223 Å, b = 16.280 Å, c = 4.019 Å
Y ×4; neighbours 6 Ge at 3.00–3.20 Å, 4 Sn at 3.22–3.28 Å, 6 Y at 3.70–4.22 Å
Sn ×4; neighbours 4 Sn at 2.92 Å, 4 Y at 3.22–3.28 Å
Ge ×4; neighbours 2 Ge at 2.64 Å, 6 Y at 3.00–3.20 Å
Volume 69.1 Å³ per formula unit, formation energy -0.727 eV/atom

---

### Sr7Ge6
Space group Pnma (No. 62), 52 atoms in the conventional cell
Cell: a = 7.748 Å, b = 23.478 Å, c = 8.504 Å
Sr ×8; neighbours 6 Ge at 3.15–3.31 Å, 10 Sr at 3.71–4.48 Å
Sr ×8; neighbours 7 Ge at 3.31–3.73 Å, 10 Sr at 3.81–4.48 Å
Sr ×8; neighbours 7 Ge at 3.20–3.58 Å, 10 Sr at 3.88–4.54 Å
Sr ×4; neighbours 6 Ge at 3.10–3.76 Å, 8 Sr at 3.71–3.87 Å
Ge ×8; neighbours 2 Ge at 2.54–2.60 Å, 7 Sr at 3.17–3.73 Å
Ge ×8; neighbours 1 Ge at 2.60 Å, 8 Sr at 3.21–3.63 Å
Ge ×4; neighbours 1 Ge at 2.54 Å, 8 Sr at 3.10–3.76 Å
Ge ×4; neighbours 1 Ge at 2.54 Å, 8 Sr at 3.14–3.54 Å
Volume 386.7 Å³ per formula unit, formation energy -0.640 eV/atom

---

### SrGe2
Space group P-3m1 (No. 164), 3 atoms in the conventional cell
Cell: a = 4.100 Å, c = 5.130 Å
Sr ×1; neighbours 12 Ge at 3.14–3.87 Å, 6 Sr at 4.10 Å
Ge ×2; neighbours 3 Ge at 2.57 Å, 6 Sr at 3.14–3.87 Å
Volume 74.7 Å³ per formula unit, formation energy -0.536 eV/atom

---

### Sr5Ge3
Space group I4/mcm (No. 140), 32 atoms in the conventional cell
Cell: a = 8.105 Å, c = 15.709 Å
Sr ×16; neighbours 5 Ge at 3.25–3.44 Å, 11 Sr at 3.71–4.49 Å
Sr ×4; neighbours 6 Ge at 3.26–3.93 Å, 8 Sr at 3.71 Å
Ge ×8; neighbours 1 Ge at 2.62 Å, 8 Sr at 3.25–3.28 Å
Ge ×4; neighbours 10 Sr at 3.44–3.93 Å
Volume 258.0 Å³ per formula unit, formation energy -0.612 eV/atom
Same arrangement of atoms: Ta5Si3, Ba5Pb3, Yb5Ag3, Yb5Au3


Crystal structure (computed, ±0.07 eV/atom)

### UMoB4
Space group Cmmm (No. 65), 24 atoms in the conventional cell
Cell: a = 7.323 Å, b = 9.367 Å, c = 3.635 Å
U ×4 at 0.0000 0.1988 0.5000; neighbours 14 B at 2.67–2.79 Å, 4 Mo at 3.00–3.11 Å, 5 U at 3.64–3.79 Å
B ×8 at 0.7240 0.8408 0.0000; neighbours 3 B at 1.74–1.88 Å, 2 Mo at 2.38 Å, 4 U at 2.74–2.79 Å
B ×4 at 0.8795 0.0000 0.0000; neighbours 3 B at 1.77–1.88 Å, 2 Mo at 2.34 Å, 4 U at 2.75 Å
B ×4 at 0.0000 0.4070 0.0000; neighbours 3 B at 1.74 Å, 4 Mo at 2.40 Å, 2 U at 2.67 Å
Mo ×4 at 0.6781 0.0000 0.5000; neighbours 10 B at 2.34–2.40 Å, 3 Mo at 2.61–3.64 Å, 4 U at 3.00–3.11 Å
Volume 62.3 Å³ per formula unit, formation energy -0.608 eV/atom


## Lowest-energy products of mixtures of solids, 0 K (computed)

TbI3 + Pd: no products of lower energy found
NbCl5 + BaCl2: no products of lower energy found
MnF2 + LiF: no products of lower energy found
BaF2 + Na: no products of lower energy found
PaCl5 + LaCl3: no products of lower energy found
K2O + Be = 2 K + BeO   -2.70 ± 0.08 eV
HfCl4 + 4 Cs = Hf + 4 CsCl   -8.01 ± 0.18 eV
CeBr3 + NaBr: no products of lower energy found
SrSe + Np: no products of lower energy found
'''
(end of the data)
I shall be glad to have your immediate Answer to this Letter, & if you Approve of my Proposal please to return me an Order on Mr Schweighauser to hold all the Goods in the Arsenal at my Disposal, & I will sett the Business agoing with the utmost Expedition. You I trust will beleive I have no Motive in what I write but the general Good, I have no Wish to serve the State to the Prejudice of Congress, but I think it my Duty to point out a Way of serving both at the same time.—
When you Answer this Letter please at the same time to inform me what is determined on relative to the Portuguese Captain who was taken by Capt Samson. There is no Doubt but the Man has a Right to his Ship & Freight, & the State I dare say would make him ample Amends if he was in Boston, but they cannott pay a Sol here unless the Ship is seized & sold, which I trust Government will not permit; Whatever is done however had better be done soon, so as we may know what is to be depended on.—
Next comes numbers from a calculation. The text continues afterwards.
Crystal structure (calculated, machine-learned potential, ±0.03 eV/atom)

### Na5VO4
Space group Pbca (No. 61), 80 atoms in the conventional cell
Cell: a = 5.937 Å, b = 17.947 Å, c = 10.456 Å
Na ×8 at 0.4170 0.0645 0.9371; neighbours 4 O at 2.21–2.67 Å
Na ×8 at 0.8946 0.7478 0.9205; neighbours 4 O at 2.35–2.43 Å
Na ×8 at 0.5915 0.4972 0.8329; neighbours 4 O at 2.29–2.52 Å
Na ×8 at 0.3904 0.6715 0.8254; neighbours 4 O at 2.28–2.50 Å
Na ×8 at 0.9250 0.3588 0.8017; neighbours 6 O at 2.31–2.98 Å
V ×8 at 0.3296 0.3769 0.9608; neighbours 4 O at 1.88–1.92 Å
O ×8 at 0.6463 0.3785 0.9524; neighbours 1 V at 1.88 Å, 6 Na at 2.23–2.98 Å
O ×8 at 0.2370 0.2877 0.8739; neighbours 1 V at 1.92 Å, 5 Na at 2.28–2.50 Å
O ×8 at 0.1967 0.4547 0.8653; neighbours 1 V at 1.89 Å, 6 Na at 2.21–2.80 Å
O ×8 at 0.7401 0.1247 0.8635; neighbours 1 V at 1.91 Å, 5 Na at 2.28–2.52 Å
Volume 139.3 Å³ per formula unit, formation energy -1.769 eV/atom

-----

# Relaxed crystal structures (calculated, ±1.2 kcal/mol per atom)

### Sm3MnAlS7
Space group P6_3 (No. 173), 24 atoms in the conventional cell
Cell: a = 9.806 Å, c = 6.061 Å
Sm ×6 at 0.3772 0.2320 0.7375
Mn ×2 at 0.0000 0.0000 0.5388
Al ×2 at 0.6667 0.3333 0.1603
S ×2 at 0.6667 0.3333 0.5257
S ×6 at 0.2434 0.1460 0.3013
S ×6 at 0.5185 0.0952 0.0077
Volume 252.4 Å³ per formula unit, formation energy -548 kcal/mol

---

### YAlO3
Space group Pnma (No. 62), 20 atoms in the conventional cell
Cell: a = 5.315 Å, b = 7.337 Å, c = 5.158 Å
Y ×4 at 0.9455 0.7500 0.5121
Al ×4 at 0.5000 0.0000 0.5000
O ×8 at 0.2943 0.4560 0.2050
O ×4 at 0.4783 0.2500 0.5837
Volume 50.3 Å³ per formula unit, formation energy -437 kcal/mol

---

### Li9Co5Mn2O16
Space group Cm (No. 8), 64 atoms in the conventional cell
Cell: a = 20.339 Å, b = 2.822 Å, c = 9.575 Å, β = 107.78 °
Li ×2 at 0.0622 0.5000 0.8185
Li ×2 at 0.1909 0.5000 0.4380
Li ×2 at 0.3138 0.5000 0.0518
Li ×2 at 0.1918 0.0000 0.9454
Li ×2 at 0.3167 0.0000 0.5608
Li ×2 at 0.4329 0.0000 0.1819
Li ×2 at 0.4330 0.5000 0.6894
Li ×2 at 0.0610 0.0000 0.3097
Li ×2 at 0.3771 0.0000 0.8816
Mn ×2 at 0.4978 0.5000 0.0020
Mn ×2 at 0.1229 0.0000 0.6243
Co ×2 at 0.2501 0.0000 0.2493
Co ×2 at 0.4975 0.0000 0.4982
Co ×2 at 0.1263 0.5000 0.1271
Co ×2 at 0.2635 0.5000 0.7543
Co ×2 at 0.3742 0.5000 0.3730
O ×2 at 0.4746 0.0000 0.8634
O ×2 at 0.0900 0.5000 0.4809
O ×2 at 0.2166 0.5000 0.1108
O ×2 at 0.0942 0.0000 0.9868
O ×2 at 0.2085 0.0000 0.5973
O ×2 at 0.3418 0.0000 0.2343
O ×2 at 0.3414 0.5000 0.7102
O ×2 at 0.4667 0.5000 0.3599
O ×2 at 0.1479 0.5000 0.7610
O ×2 at 0.2825 0.5000 0.3885
O ×2 at 0.4164 0.5000 0.0346
O ×2 at 0.2780 0.0000 0.9023
O ×2 at 0.4073 0.0000 0.5131
O ×2 at 0.0343 0.5000 0.1455
O ×2 at 0.0299 0.0000 0.6392
O ×2 at 0.1580 0.0000 0.2669
Volume 261.7 Å³ per formula unit, formation energy -1387 kcal/mol

---

### Ho2Cr2C3
Space group C2/m (No. 12), 14 atoms in the conventional cell
Cell: a = 10.513 Å, b = 3.314 Å, c = 5.510 Å, β = 105.85 °
Ho ×4 at 0.3922 0.0000 0.6808
Cr ×4 at 0.1553 0.0000 0.8865
C ×4 at 0.2199 0.5000 0.7654
C ×2 at 0.0000 0.0000 0.0000
Volume 92.3 Å³ per formula unit, formation energy -60 kcal/mol

---

### PdHg3
Space group Pm-3m (No. 221), 4 atoms in the conventional cell
Cell: a = 4.199 Å
Hg ×3 at 0.0000 0.5000 0.0000
Pd ×1 at 0.5000 0.5000 0.5000
Volume 74.0 Å³ per formula unit, formation energy -12 kcal/mol

---

### CdH2SeO4
Space group Pnma (No. 62), 32 atoms in the conventional cell
Cell: a = 13.093 Å, b = 5.875 Å, c = 4.996 Å
Cd ×4 at 0.7270 0.7500 0.0965
You have no doubt heard of Jones's Disaster, there will be probably part of the Ariels Cargo to ship in another Vessell, so that I imagine we shall have enough for bothe the Marquis de la Fayette & Samson.
If you give the order to Mr Schweighauser about the Arsenal let it be to ship all he has belonging to the Public in such Vessell or Vessells as I point out, not to deliver to me, because I desire not to take from him any Commission which may arise in the Operation, for my Motives in this Business are not interested ones.—
I am ever with the highest Respect Your dutifull & affectionate Kinsman